Brazil Figurative Arts Part 2

Conformers (calculated, gas phase, atoms numbered as in the SMILES, hydrogens last, from a machine-learned potential, ±0.1 kcal/mol)

**OCC#CBr**

{"conformer": "1", "shape": "H6-O1-C2-C3 -53°", "energy_above_the_lowest_kcal_per_mol": 0.00}
{"conformer": "2", "shape": "H6-O1-C2-C3 179°", "energy_above_the_lowest_kcal_per_mol": 1.56}

8
OCC#CBr conformer 1, 0.00 kcal/mol
O 1.463 -1.021 0.021
C 0.849 0.214 0.339
C -0.518 0.322 -0.178
C -1.651 0.376 -0.588
Br -3.329 0.469 -1.210
H 0.879 -1.726 0.306
H 0.836 0.382 1.418
H 1.472 0.984 -0.109

8
OCC#CBr conformer 2, 1.56 kcal/mol
O 0.032 0.825 1.454
C -0.590 0.437 0.239
C 0.310 -0.449 -0.493
C 1.035 -1.181 -1.117
Br 2.120 -2.268 -2.038
H -0.567 1.419 1.911
H -1.528 -0.090 0.429
H -0.811 1.307 -0.385

**OCC#CCCF**

{"conformer": "1", "shape": "H8-O1-C2-C3 -51°; C4-C5-C6-F7 179°", "energy_above_the_lowest_kcal_per_mol": 0.00}
{"conformer": "2", "shape": "H8-O1-C2-C3 -50°; C4-C5-C6-F7 65°", "energy_above_the_lowest_kcal_per_mol": 0.62}
{"conformer": "3", "shape": "H8-O1-C2-C3 -51°; C4-C5-C6-F7 -66°", "energy_above_the_lowest_kcal_per_mol": 0.84}
{"conformer": "4", "shape": "H8-O1-C2-C3 180°; C4-C5-C6-F7 -180°", "energy_above_the_lowest_kcal_per_mol": 1.49}
{"conformer": "5", "shape": "H8-O1-C2-C3 180°; C4-C5-C6-F7 -66°", "energy_above_the_lowest_kcal_per_mol": 2.22}

14
OCC#CCCF conformer 1, 0.00 kcal/mol
O -2.638 1.757 0.501
C -2.515 0.364 0.262
C -1.123 -0.090 0.234
C 0.027 -0.455 0.257
C 1.430 -0.862 0.225
C 2.174 -0.127 -0.873
F 3.500 -0.528 -0.864
H -2.118 1.967 1.278
H -3.064 -0.211 1.012
H -2.984 0.183 -0.702
H 1.906 -0.652 1.183
H 1.502 -1.935 0.052
H 2.145 0.949 -0.714
H 1.757 -0.360 -1.851

14
OCC#CCCF conformer 2, 0.62 kcal/mol
O -2.026 0.365 2.324
C -2.020 1.110 1.118
C -0.887 0.774 0.253
C 0.036 0.442 -0.450
C 1.168 0.026 -1.274
C 1.879 -1.185 -0.705
F 1.033 -2.281 -0.726
H -1.919 -0.561 2.096
H -2.950 0.966 0.564
H -1.968 2.156 1.413
H 0.832 -0.204 -2.285
H 1.892 0.840 -1.347
H 2.178 -1.017 0.328
H 2.752 -1.431 -1.308

14
OCC#CCCF conformer 3, 0.84 kcal/mol
O 1.505 3.053 -0.025
C 1.572 1.838 0.704
C 0.685 0.802 0.168
C -0.034 -0.038 -0.313
C -0.933 -1.053 -0.856
C -1.485 -1.974 0.213
F -0.460 -2.725 0.761
H 1.626 2.845 -0.953
H 1.279 2.085 1.722
H 2.595 1.457 0.736
H -0.417 -1.652 -1.606
H -1.775 -0.565 -1.351
H -1.948 -1.407 1.018
H -2.208 -2.666 -0.217

14
OCC#CCCF conformer 4, 1.49 kcal/mol
O 0.166 0.322 -2.982
C 0.263 -0.914 -2.287
C 0.134 -0.664 -0.854
C 0.032 -0.499 0.336
C -0.097 -0.229 1.765
C -0.281 1.257 2.007
F -0.393 1.478 3.371
H 0.253 0.134 -3.918
H -0.527 -1.600 -2.601
H 1.225 -1.395 -2.479
H -0.953 -0.765 2.175
H 0.792 -0.570 2.296
H -1.187 1.623 1.529
H 0.575 1.823 1.642

**OCC#CCc1ccncc1**

{"conformer": "1", "shape": "H12-O1-C2-C3 -51°; C4-C5-C6-C7 92°", "energy_above_the_lowest_kcal_per_mol": 0.00}
{"conformer": "2", "shape": "H12-O1-C2-C3 51°; C4-C5-C6-C7 93°", "energy_above_the_lowest_kcal_per_mol": 0.15}
{"conformer": "3", "shape": "H12-O1-C2-C3 -179°; C4-C5-C6-C7 -13°", "energy_above_the_lowest_kcal_per_mol": 0.81}
{"conformer": "4", "shape": "H12-O1-C2-C3 -177°; C4-C5-C6-C7 94°", "energy_above_the_lowest_kcal_per_mol": 1.58}
{"conformer": "5", "shape": "H12-O1-C2-C3 -180°; C4-C5-C6-C7 -90°", "energy_above_the_lowest_kcal_per_mol": 1.63}

**OCC#CCl**

{"conformer": "1", "shape": "H6-O1-C2-C3 54°", "energy_above_the_lowest_kcal_per_mol": 0.00}
{"conformer": "2", "shape": "H6-O1-C2-C3 -179°", "energy_above_the_lowest_kcal_per_mol": 1.52}

8
The page goes on here.

Among the disciples of Grandjean de Montigny are José Maria Jacintho Rebello (1821-1872), architect and landscape painter, and Francisco Joaquim Bittencourt da Silva, sculptor and architect; among those of Auguste Taunay, there are the sculptors José Joaquim Allão, José Jorge Duarte, Xisto Antonio Pires, Candido Matheus Faria and others; among those of Marco Ferrez, the sculptor Francisco Manuel Chaves Pinheiro (1882-1884). In painting, many foreigners flourished in Rio de Janeiro at this time, some of whom were educated in art by the members of the French commission. We name the Italians Eduardo De Martino, who illustrated the landscape and military history of Brazil with vigor and vivacity, Luigi Santoro and Alessandro Biagini. Among the Brazilian painters he distinguished himself, in addition to numerous disciples of Debret: Manuel de Araujo Porto-Alegre, then baron of Santo Angelo (1806-1879), distinguished poet and writer, who also carried out his activity in teaching and diplomacy, whose paintings attest to a good command of technical means, imagination and color. We remember:D. Pedro I, Visconde de Araguaya, Luiza Rosa benfeitora from Santa Casa, a Ceia (Dome of the Santa Casa), Passagem do Vermelho Tues., coroação de D. Pedro II, not finished. Among the continuers of French teaching, Porto-Alegre is the culminating figure.

While in the capital there was such an intense movement, in the provinces there were nuclei that were not without importance. The Province of St. Paul produces excellent painter José de Almeida Iunior Fleming, author of O Lenhador, Os caipiras, Picador de smoke, Amola ç AO interrompida; that of Bahia, Felix Pereira, Manuel Ignacio da Costa, Feliciano de Aguiar, Bento José Rufino, Joaquim Tourinho, Olympio Freire da Motta and Firmino Monteiro; those of Pernambuco, Pará, Maranhão, Ceará, Rio Grande do Sul, other valiant artists, especially painters. We also remember, in Pará, the Italians Domenico de Angelis, painter and sculptor, Pignatelli, Righini, Capranesi, the portrait painters Centofante and Rocattani, and the architect Calandrini.

But the highest artistic expressions are found, under the empire, in “heroic” or “historical” painting determined by the long war with Paraguay: when Brazil affirmed its South American supremacy, Brazilian art also reached its maximum splendor for especially the work of Pedro Americo and Victor Meirelles, to whom Brazil owes a vast work in battle pictures and other genres of painting.

Victor Meirelles de Lima (Santa Catharina, 1832-1903), che studiò anche to Rome and Parigi, compose, fra moltissime altre pitture: S. John the Baptist in carcere (1859), First Mass, Moema, First outcasts, Riachuelo Battle, Battle of Guararapes, Pass Humaytá, Sticking ç to, flagella ç will of Christ, Pledge Princeza Regent Lady Dona Isabel Countess d’Eu in 1872, Sagra ç will of the Church of Candelaria in 1899. Lasciò numerosi discepoli.

Next to him Pedro Americo de Figueiredo and Mello (Parahiba do Norte, 1843-1905), a follower of the classical ideal, he painted historical paintings, including Avahi, Campo – Grande and Batalha de S. Martino, requested by the Italian government. They are also its Petrus to vincula, Colombo, Moysés no Nile, two portraits: David and Pedro II, Socrates Alcibiades afastando dos bra ç os do vicio, S. Marcos, A visão de S. Paulo, Cabesa de S. Jeronymo, Paz and Concordia and many other paintings, made in Brazil, in Paris, in Italy. Success smiled on him, and he received many honors especially from D. Pedro II.

After 1889, the republic was proclaimed, art did not cease to progress. In all the capitals of the confederation, and mainly in Rio de Janeiro, a vivifying breath revives painting and sculpture and also gives architecture a new luxuriance such as had not yet been seen in Brazil, with the monumental reconstruction of many cities. The renewed fervor for ancient Brazilian colonial art is no stranger to this luxuriance.

Manáos, in the heart of the Amazon, builds important buildings. Belém del Pará follows with the same renewing spirit. In this city we remember the architect José de Castro Figueiredo, the sculptors Wolfang Miranda, Nicephoro Moreira, Guilherme Pearce, Henrique Dumont, Giulietta Franca, and the painters Antonio dos Santos Gaspar, also architect and sculptor, Chaves Pinheiro and Bittencourt da Silva. S. Paolo boasts an excellent academy.

In the recent reconstruction of the federal capital, most of the engineers and architects have had: Frontin, Heitor de Mello, Souza Aguiar, Del Vecchio, Alfredo Lisboa, Francisco Bicalho, Vieira Souto, Silva Lara, Ernesto da Cunha de Araujo Vianna, Antonio de Paula Freitas, Carlos Sampaio, Sampaio Corrêa and many others. We remember the sculptors Candido Caetano de Almeid, in Reis, Hortensio Cordoville José Octavio Corrêa Lima and Rodolfo Bernardelli, born in Mexico, but Brazilian by election, for many years director of the academy, author of numerous works, among which we note O Christo ea adultera, the Descobrimento do Brasil group ; the equestrian statues of Osorio and Duque de Caxias. Finally, we also mention the painters Decio Villares, Aurelio de Figueiredo, Henrique Bernardelli, brother of Rodolfo, Parreiras, Baptista da Costa, Belmiro de Almeida, Rodolfo Amodeo, Pedro Weingärtner, Eugenio Latour, Helio Silinger, and others.

Brazil Figurative Arts 2